Development and

Can progress be bad?

<<<
## Computed tautomers (isolated molecules, 298.15 K, from a machine-learned potential, ±2 kJ/mol)

{"tautomer_a": "COC(=O)COC(O)C(=N)S", "tautomer_b": "COC(=O)COC(=O)C(N)S", "delta_h_a_to_b_kj_per_mol": -55.3, "delta_g_a_to_b_kj_per_mol": -57.5}
{"tautomer_a": "COC(O)=COC(O)=C(N)S", "tautomer_b": "COC(=O)COC(=O)C(N)S", "delta_h_a_to_b_kj_per_mol": -205.2, "delta_g_a_to_b_kj_per_mol": -204.7}
{"tautomer_a": "COC(O)=COC(=O)C(N)S", "tautomer_b": "COC(=O)COC(=O)C(N)S", "delta_h_a_to_b_kj_per_mol": -110.4, "delta_g_a_to_b_kj_per_mol": -110.8}
{"tautomer_a": "COC(=O)COC(O)=C(N)S", "tautomer_b": "COC(=O)COC(=O)C(N)S", "delta_h_a_to_b_kj_per_mol": -92.2, "delta_g_a_to_b_kj_per_mol": -93.0}
{"tautomer_a": "NC1=CNC(=Cc2ccccc2)C=N1", "tautomer_b": "Nc1cnc(Cc2ccccc2)cn1", "delta_h_a_to_b_kj_per_mol": -95.2, "delta_g_a_to_b_kj_per_mol": -93.5}
{"tautomer_a": "N=c1cnc(Cc2ccccc2)c[nH]1", "tautomer_b": "Nc1cnc(Cc2ccccc2)cn1", "delta_h_a_to_b_kj_per_mol": -57.5, "delta_g_a_to_b_kj_per_mol": -57.2}
{"tautomer_a": "N=C1CN=C(Cc2ccccc2)C=N1", "tautomer_b": "Nc1cnc(Cc2ccccc2)cn1", "delta_h_a_to_b_kj_per_mol": -106.3, "delta_g_a_to_b_kj_per_mol": -105.4}
{"tautomer_a": "N=C1CNC(=Cc2ccccc2)C=N1", "tautomer_b": "Nc1cnc(Cc2ccccc2)cn1", "delta_h_a_to_b_kj_per_mol": -98.4, "delta_g_a_to_b_kj_per_mol": -99.2}

* * *

Bond dissociation enthalpy by substituent (computed, isolated molecules, 298.15 K, ±0.5 kcal/mol)

substituent: molecule | product | bond dissociation enthalpy (kcal/mol)
- hydroxymethyl: CC#CCC(=O)N(C)CCO | CC#CC[C]=O + C[N]CCO | 91.3
- cyclobutyl: CC#CCC(=O)N(C)CC1CCC1 | CC#CC[C]=O + C[N]CC1CCC1 | 91.6
- chloromethyl: CC#CCC(=O)N(C)CCCl | CC#CC[C]=O + C[N]CCCl | 91.8
- hydroxy: CC#CCC(=O)N(C)CO | CC#CC[C]=O + C[N]CO | 93.0
- phenoxy: CC#CCC(=O)N(C)COc1ccccc1 | CC#CC[C]=O + C[N]COc1ccccc1 | 94.7

* * *

Bond dissociation enthalpy by substituent (computed, isolated molecules, 298.15 K, ±0.03 eV)

substituent: molecule, product, bond dissociation enthalpy (eV)
isopropyl: CC(C)c1ccc2c(C(N)=O)c[nH]c2c1, CC(C)c1[c]c2[nH]cc(C(N)=O)c2cc1 + [H], 4.900
acetyl: CC(=O)c1ccc2c(C(N)=O)c[nH]c2c1, CC(=O)c1[c]c2[nH]cc(C(N)=O)c2cc1 + [H], 4.907
ethyl: CCc1ccc2c(C(N)=O)c[nH]c2c1, CCc1[c]c2[nH]cc(C(N)=O)c2cc1 + [H], 4.921
H: NC(=O)c1c[nH]c2ccccc12, NC(=O)c1c[nH]c2[c]cccc12 + [H], 4.924
methyl: Cc1ccc2c(C(N)=O)c[nH]c2c1, Cc1[c]c2[nH]cc(C(N)=O)c2cc1 + [H], 4.925
formyl: NC(=O)c1c[nH]c2cc(C=O)ccc12, NC(=O)c1c[nH]c2[c]c(C=O)ccc12 + [H], 4.965
hydroxymethyl: NC(=O)c1c[nH]c2cc(CO)ccc12, NC(=O)c1c[nH]c2[c]c(CO)ccc12 + [H], 4.966
methoxycarbonyl: COC(=O)c1ccc2c(C(N)=O)c[nH]c2c1, COC(=O)c1[c]c2[nH]cc(C(N)=O)c2cc1 + [H], 4.976
hydroxy: NC(=O)c1c[nH]c2cc(O)ccc12, NC(=O)c1c[nH]c2[c]c(O)ccc12 + [H], 4.977
trifluoromethyl: NC(=O)c1c[nH]c2cc(C(F)(F)F)ccc12, NC(=O)c1c[nH]c2[c]c(C(F)(F)F)ccc12 + [H], 4.994
cyano: N#Cc1ccc2c(C(N)=O)c[nH]c2c1, N#Cc1[c]c2[nH]cc(C(N)=O)c2cc1 + [H], 5.003
methylsulfonyl: CS(=O)(=O)c1ccc2c(C(N)=O)c[nH]c2c1, CS(=O)(=O)c1[c]c2[nH]cc(C(N)=O)c2cc1 + [H], 5.014
>>>
Back to the piece.

I have just read disturbing news on Facebook: tribal children in rainforests in the Democratic Republic of Congo have been paid in glue to sniff and in alcohol, in return for their menial work.

The children had to clean out latrines. A recent report by Survival International has revealed their plight to an international public. 

I got interested in Survival International, which supports indigenous and tribal peoples around the world. I took a closer look at the report with the headline “progress can kill”. That is a provocative slogan. Is progress really bad for indigenous people? Survival International thinks that a certain kind of forced “development” or “progress” does not make tribal people happier or healthier. In fact, very often the effects are disastrous, the organisation writes. Negative outgrowths are various forms of abuse and addiction of indigenous people, like the mentioned children of the Congolese Bayaka tribe, who get glue in return for their work. Survival International states that, across much of central Africa, dispossessed hunter-gatherer tribes are frequently paid in addictive substances, most commonly home-brewed alcohol.

Another negative effect of a modern life style for indigenous people besides alcoholism and addiction is malnutrition, according to Survival International. On the one hand indigenous people tend to be overweight at an early age – consider Aborigines in Australia and native peoples in North America. On the other hand, tribal peoples like the Guarani in Brazil suffer hunger and cannot feed their children properly. Suicide rates are high among indigenous people and in general they have a much lower life expectancy than the average people of their countries, the report says.

Though not all facts are new, they are shocking in sum. Survival International traces one grievance as the main trouble for indigenous people: the expulsion from their land. “The most important factor by far for tribal peoples’ well-being is whether their land rights are respected”, Survival International states.

In many countries indigenous people belong to the poorest and most vulnerable population groups. They usually rely on a large territory if they are hunters and gatherers, or they need a lot of arable land for extensive traditional farming. As a result these people stand in the way of big companies who want to turn their land into big agriculture plantations or need it to implement huge infrastructure projects. But not only the big actors are a threat. Poor farmers from the majority population may want to set up smallholder farms on land used by indigenous groups.  

Survival International wants the rights of tribal peoples to be recognised and respected. Real progress, in this perspective, starts with the right of indigenous peoples to determine their own future. This stance makes sense, but it entails the risk of romanticising indigenous peoples. In many ways, they have the same problems as smallholders and other marginalised groups do. They are in danger of being driven from the land they depend on and of losing their livelihoods. All of them need a voice that is heard and be empowered to fight for their rights. They need to be informed of human rights. This kind of empowerment would be real progress for everyone who is marginalised.